Big Brother fans witnessed a blindside on Thursday night’s live eviction episode of the CBS reality show. When Jack Matthews was evicted from the game, host Julie Chen confronted the controversial contestant about derogatory comments he made on the live feeds that were not shown on the CBS telecast until now.
During Matthews’ exit interview , Chen played back some of his most offensive comments that were captured on the live feeds, many of them directed toward previously evicted contestant Kemi Fakunle. The Big Brother star looked like a deer caught in headlights as he realized how his behavior looked to viewers of the show. When Chen played a clip of him saying he wanted to “stomp a f**king mudhole” through Kemi’s chest, Matthews said, “Oh, controversial.”
In response – and without missing a beat— Matthews calmly explained that the “stomp the mudhole comment” was based on something that Big Brother contestant Sam Bledsoe said last season when she was frustrated, and that it did not signal a personal vendetta, Entertainment Weekly reports. The Jason Momoa lookalike denied that he meant any harm toward Kemi, and he apologized for his poor choice of words.
“I think my statements were playful in a group of people. I do apologize for what I said, and that’s very sincere. I think Kemi was, and is, a great person. I think this game and being in 24-hour view of people and you say things and… um, I wouldn’t say I fully support the things that I said and the way that I said them. If I could take them back, I would, and I wish I could have articulated them in some other way possible.”
Julie Chen grills Jack Matthews about offensive Big Brother comments
— Entertainment Weekly (@EW) August 9, 2019
Matthews also had a quick answer when shown a clip of him responding to contestant Tommy Bracco talking about the “proof is in the pudding” by saying “the rice pudding” when referring to evicted houseguest Isabella Wang. Matthews said his comment had nothing to do with Bella’s Asian-American ethnicity, and instead said it was a callback to an earlier discussion about the Big Brother staple, “slop,” and pudding variations.
What follows is simulation data that someone left in the text.
+++
# Relaxed crystal structure (computed, machine-learned potential, ±0.03 eV per atom)

### Rb7EuFe6P8O34
Space group P-1 (No. 2), 56 atoms in the conventional cell
Cell: a = 9.230 Å, b = 9.841 Å, c = 9.959 Å, α = 92.00 °, β = 94.00 °, γ = 115.86 °
Rb ×2 at 0.0732 0.2059 0.3419
Rb ×2 at 0.6252 0.9812 0.3703
Rb ×2 at 0.6826 0.4397 0.9031
Rb ×1 at 0.5000 0.0000 0.0000
Eu ×1 at 0.5000 0.5000 0.5000
Fe ×2 at 0.1553 0.1058 0.9661
Fe ×2 at 0.8350 0.0927 0.7537
Fe ×2 at 0.8426 0.4237 0.2768
P ×2 at 0.7911 0.3309 0.5709
P ×2 at 0.1972 0.2642 0.6915
P ×2 at 0.9104 0.2331 0.0371
P ×2 at 0.5589 0.7565 0.7829
O ×2 at 0.3747 0.2167 0.0674
O ×2 at 0.8449 0.3101 0.4308
O ×2 at 0.0173 0.1602 0.6438
O ×2 at 0.1785 0.9133 0.8921
O ×2 at 0.2593 0.1926 0.8011
O ×2 at 0.9321 0.0063 0.8763
O ×2 at 0.2189 0.4194 0.7482
O ×2 at 0.0876 0.2673 0.0258
O ×2 at 0.6175 0.2699 0.2207
O ×2 at 0.2950 0.2833 0.5702
O ×2 at 0.7147 0.1729 0.6256
O ×2 at 0.6655 0.3925 0.5540
O ×2 at 0.8156 0.2181 0.8982
O ×2 at 0.9105 0.3688 0.1168
O ×2 at 0.5806 0.6267 0.7134
O ×2 at 0.6483 0.9022 0.7083
O ×2 at 0.9318 0.4387 0.6682
Volume 809.9 Å³ per formula unit, formation energy -136.94 eV per formula unit
+++
“We spoke earlier in the evening. There was the slop thing going on and people were making different recipes earlier in that evening, mainly Tommy and Christy. And rice pudding was spoken about in slop pudding. And so earlier in that evening, rice and slop pudding were going, around so Tommy bringing it up in that situation made me say it there. It had nothing — absolutely nothing — to do with her ethnicity whatsoever.”
(calculated results from elsewhere)
+++
Isostructural BaNdX4O12, X = Ti, Mn, Fe and Ni, P4/mmm (No. 123) (calculated, from a machine-learned potential, ±0.03 eV/atom)

compound,a (Å),c (Å),volume per formula unit (Å³),formation energy from the elements (eV/atom)
BaNdTi4O12,5.430,7.821,230.5,-2.868
BaNdMn4O12,5.304,7.488,210.7,-1.841
BaNdFe4O12,5.331,7.493,212.9,-1.575
BaNdNi4O12,5.351,7.527,215.5,-0.991


Isostructural ANi2As2, A = La, Ce, Pr, Nd, Sm, Eu and Gd, I4/mmm (No. 139) (±5 kJ/mol per atom)

LaNi2As2: a 4.125 Å; c 9.977 Å; volume per formula unit 84.9 Å³; A–As distance 3.21 Å; formation energy from the elements −459 kJ/mol. CeNi2As2: a 4.092 Å; c 9.895 Å; volume per formula unit 82.8 Å³; A–As distance 3.17 Å; formation energy from the elements −462 kJ/mol. PrNi2As2: a 4.075 Å; c 9.899 Å; volume per formula unit 82.2 Å³; A–As distance 3.16 Å; formation energy from the elements −454 kJ/mol. NdNi2As2: a 4.061 Å; c 9.878 Å; volume per formula unit 81.5 Å³; A–As distance 3.15 Å; formation energy from the elements −451 kJ/mol. SmNi2As2: a 4.040 Å; c 9.850 Å; volume per formula unit 80.4 Å³; A–As distance 3.13 Å; formation energy from the elements −444 kJ/mol. EuNi2As2: a 4.085 Å; c 10.085 Å; volume per formula unit 84.2 Å³; A–As distance 3.18 Å; formation energy from the elements −388 kJ/mol. GdNi2As2: a 4.022 Å; c 9.823 Å; volume per formula unit 79.4 Å³; A–As distance 3.11 Å; formation energy from the elements −431 kJ/mol.


Isostructural JNi2P2, J = La, Ce, Pr, Nd, Sm, Eu, Gd, Tb, Dy, Ho, Er, Tm and Yb, I4/mmm (No. 139) (±1.2 kcal/mol per atom)

compound	a (Å)	c (Å)	J–P distance (Å)	formation energy (kcal/mol)
LaNi2P2	3.997	9.548	3.08	-123
CeNi2P2	3.950	9.424	3.04	-127
PrNi2P2	3.944	9.433	3.03	-125
NdNi2P2	3.929	9.409	3.02	-126
SmNi2P2	3.901	9.371	2.99	-126
EuNi2P2	3.924	9.438	3.01	-106
GdNi2P2	3.884	9.339	2.98	-125
TbNi2P2	3.867	9.320	2.96	-126
DyNi2P2	3.858	9.298	2.96	-125
HoNi2P2	3.849	9.284	2.95	-125
ErNi2P2	3.839	9.274	2.94	-124
TmNi2P2	3.830	9.268	2.93	-123
YbNi2P2	3.840	9.325	2.94	-111


Isostructural BaNiE2O5, E = Pr, Gd, Dy, Er and Tm, Immm (No. 71) (±0.7 kcal/mol per atom)

BaNiPr2O5: a 3.837 Å; b 5.905 Å; c 11.609 Å; volume per formula unit 131.5 Å³; formation energy -627 kcal/mol. BaNiGd2O5: a 3.782 Å; b 5.785 Å; c 11.402 Å; volume per formula unit 124.7 Å³; formation energy -639 kcal/mol. BaNiDy2O5: a 3.768 Å; b 5.733 Å; c 11.284 Å; volume per formula unit 121.9 Å³; formation energy -646 kcal/mol. BaNiEr2O5: a 3.749 Å; b 5.700 Å; c 11.226 Å; volume per formula unit 120.0 Å³; formation energy -651 kcal/mol. BaNiTm2O5: a 3.743 Å; b 5.680 Å; c 11.183 Å; volume per formula unit 118.9 Å³; formation energy -650 kcal/mol.


## Relaxed crystal structures (computed, from a machine-learned potential, ±0.05 eV/atom)

MnF3
Space group P-1 (No. 2), 16 atoms in the conventional cell
Cell: a = 5.079 Å, b = 5.311 Å, c = 7.461 Å, α = 89.30 °, β = 87.79 °, γ = 88.64 °
Mn ×1 at 0.0000 0.0000 0.0000; neighbours 6 F at 1.82–2.08 Å
Mn ×1 at 0.0000 0.0000 0.5000; neighbours 6 F at 1.81–2.06 Å
Mn ×1 at 0.5000 0.5000 0.0000; neighbours 6 F at 1.81–2.06 Å
Mn ×1 at 0.5000 0.5000 0.5000; neighbours 6 F at 1.82–2.08 Å
F ×2 at 0.1085 0.9774 0.2664; neighbours 2 Mn at 1.81–2.08 Å
F ×2 at 0.3188 0.2159 0.5520; neighbours 2 Mn at 1.82–2.06 Å
F ×2 at 0.2911 0.1833 0.9462; neighbours 2 Mn at 1.82–2.06 Å
F ×2 at 0.8047 0.2988 0.0497; neighbours 2 Mn at 1.88–1.91 Å
F ×2 at 0.8060 0.3019 0.4450; neighbours 2 Mn at 1.89–1.91 Å
F ×2 at 0.6068 0.5214 0.7658; neighbours 2 Mn at 1.81–2.08 Å
+++
Matthews, who is now the first member of the jury house on Big Brother 21 , repeatedly thanked Chen for allowing him to explain his comments on the live show.
The live blindside was something many Big Brother fans never thought they would see. All season long, CBS has been criticized for the “edit” that Matthews and his former bromance Jackson Michie have received on Big Brother . Live feed viewers have long reported the alleged bad behavior of the house’s alpha males, but it wasn’t shown on air until now.
Chen’s decision to confront Matthews on the live Big Brother broadcast is reminiscent of a similar blindside she did in Season 15 when the racism in the Big Brother house was rampant. In 2013, Chen confronted evicted houseguest Aaryn Gries over her troublesome remarks about Asian and African-American houseguests after CBS exposed her negative live feed remarks to all viewers by airing a shocking montage of the contestant’s worst comments.
When confronted about the statements she made in the Big Brother house, Gries denied remembering those things being said and blamed her remarks on a misunderstanding of cultural differences. Gries also claimed that some of her comments may have been taken out of context, per Big Brother Network . Chen advised Gries to go home and watch the footage for herself.
You can see the unaired second part of Jack Matthews’ Big Brother exit interview below.
Next comes numbers from a calculation. The page continues afterwards.
/*
Crystal structures of Rb3HoCl6 (computed, from a machine-learned potential, ±7 meV/atom)

1) Fm-3m, 355.1 Å³ per formula unit, energy above the lowest 88 meV/atom; a = 11.241 Å
   Rb: 6 to 12 Cl at 3.02–3.98 Å
   Ho: 6 Cl at 2.60 Å
   Cl: 1 Ho at 2.60 Å, 5 Rb at 3.02–3.98 Å

2) C2/c, 310.0 Å³ per formula unit, energy above the lowest 0 meV/atom; a = 25.437 Å, b = 7.836 Å, c = 12.613 Å, β = 99.4 °
   Rb: 8 to 10 Cl at 3.15–4.18 Å
   Ho: 6 Cl at 2.59–2.64 Å
   Cl: 1 Ho at 2.59–2.64 Å, 4 to 5 Rb at 3.15–4.18 Å
*/
-- end --
Big Brother airs Sundays, Wednesdays and Thursdays on CBS.